5 Best Things You Can Do Monologues

Welcome to Opening Monologue, your ultimate source for Things You Can Do monologues! We've gathered the most popular ones for you right here.

Things You Can Do (Clara)

Category: Play Role: Clara From: Things You Can Do

Clara says

Things you can do…

Bake cookies — healthy ones. No trans fats, whole grains, honey, no refined sugars.

You can make lists. Carry a notebook. When you can’t keep track you can write down what bothers you. Contain it. You can create a schedule. Fill it in with places to be — with meaningful places. Work. Activities. Meetings. Anything to get out of the house.

Anything to get your mind off it for an hour. For a second you can hold your breath. You can hold your heart still let it pass let it pass.

You can get a routine. You can forget where you are. Forget what you are doing.

You can do what everyone says and not ever think of what you want.

You can tell your doctor that you cannot sleep and your doctor will prescribe something that no one should be ashamed of needing these days. Some help. Sometimes everyone needs a little help.

You can continue.

You can.

And it will never be the same.

You’ll adapt.


Things You Can Do (Fiona)

Category: Play Role: Fiona From: Things You Can Do

Fiona says

You’re not just anything. None of us are — my boy — my boy talks the same way — as if he doesn’t matter. As if they gave up. I didn’t raise him that way — he talks about TV. He talks about TV all the time — I don’t know what to say to him.

You don’t get it — back in the days before satellite defense systems, before ‘trickle down,’ in the days before the strip malls, in the days before fleece active wear — we thought we could change things — I felt like I mattered. I felt like I belonged — really belonged to something bigger than myself —

And since then I’ve spent all this time playing their rules and gathering with the other concerned citizens and writing letters and attending the hearings and the marches and you know — I know you know — it doesn’t matter. We say — wait! Stop! How about the park? How about the wild spaces? the air, the water, the children — We need to preserve those — those are important too. And they say ‘thanks, that’s nice, you’re right, we should’ and they bull-doze it. And now I’m out of time. But you aren’t. You are not. You.

Things You Can Do (Fletcher)

Category: Play Role: Fletcher From: Things You Can Do

Fletcher says

Awww — she gets high. I know all the kids in this and the five surrounding counties that like to alter their reality through various chemical reactions — Now, I don’t know the ones who do it through starvation, binging & purging, hypochondria, cutting, compulsive exercise, plastic surgery, fashion, shopping, over-achieving, reckless sex (unless they are high) or internet addiction. I’m familiar with some conspiracy theorists and I relate, but that’s not really my bag — vegans, dieters, acupuncture, hmmmm piercers, S&M, umm LARPers, gamers, clique obsessed schemers, twelve-steppers, workaholics, perfectionists, therapy junkies, religiosity of any stripe, oh and like anybody into getting shit or pissed on — I don’t know about that.

Things You Can Do (Stevie)

Category: Play Role: Stevie From: Things You Can Do

Stevie says

Here. The way the earth is going to change — the climates — microclimates — water scarcities and floods — new lakes, rivers, streams — running unfrozen — all into free flow — all will be in free flow and maybe it will take so long for it to happen but so long to us is nothing compared to geological time — like nothing — so I don’t know why people find that reassuring. I don’t know why any one finds anything reassuring. Except maybe they think they will be dead. But what about us? And what about our kids?

And you know when you are buried in the ground and that ground goes underwater that water will sink in and long fingered unloose your corpse — and bloated you, full of rotty rotty water, you will taint all you are in contact with and you’ll still be contributing to the mess that your grand children will be dying from.

Better after all to burn.

Things You Can Do (Stevie)

Category: Play Role: Stevie From: Things You Can Do

Stevie says

The Cryosphere refers to the portions of the earth’s surface where water is in a solid form — sea ice, lake ice, river ice, snow cover, glaciers, ice caps, ice sheets and frozen ground, like permafrost, like in Canada and Siberia where the ground never thaws or we thought it would never thaw…The cryosphere effects all aspects of the global climate system, primarily through its interaction with other elements. It is changing radically throughout the world. The river here is ice — partly ice. It is part of the cryosphere. It’s the part that I study — the thickness, depth, the wind patterns frozen in water. I thought it would hold me. It looked like it would hold me. Anyways. It’s not the first time I fell through…

There was the blankness of snow extending into forever. There was the comfort of work, of routines and rituals. There was a sense of purpose, a sense of importance, a sense that I couldn’t work fast enough — that I couldn’t hold on to anything — and then — then — I —

Then the ice broke.

== Request ==
How many lines below contain "CSC"?

== Material ==
~~~
Geometry, computed (gas phase, Å, at the energy minimum):

O=[N+]([O-])[C@H]1CCC=C[C@@H]1[C@@H]1CO1, C8H11NO3:

Rotational constants (GHz): 1.150, 0.945, 0.584

23
O=[N+]([O-])[C@H]1CCC=C[C@@H]1[C@@H]1CO1
C -1.51 -0.90 0.77
O -2.92 -0.73 0.65
H 1.15 -0.80 0.77
H 2.22 2.64 -0.29
C 1.65 0.63 -0.77
O 0.31 -1.50 -2.20
C -0.67 0.08 -0.01
C 0.75 -0.43 -0.17
C 0.45 2.17 0.79
H -1.59 1.76 1.10
H -2.32 -1.94 -0.99
N 0.73 -1.65 -1.06
H -1.18 -1.11 1.78
C -0.65 1.42 0.68
H 0.39 3.11 1.33
C 1.78 1.78 0.22
C -2.33 -1.90 0.09
H 1.21 0.97 -1.71
O 1.14 -2.70 -0.59
H -1.12 0.18 -1.00
H 2.63 0.21 -1.00
H -2.58 -2.83 0.60
H 2.47 1.52 1.02

O=C(O)c1cc(-c2ccccc2)ccc1C1CC1, C16H14O2:

Rotational constants (GHz): 0.915, 0.224, 0.189

32
O=C(O)c1cc(-c2ccccc2)ccc1C1CC1
H -1.48 2.56 -0.17
C -2.00 1.31 -2.48
H 3.10 -1.90 5.11
C -1.04 1.57 -0.19
C 0.26 -0.14 0.91
C -0.85 -1.42 -2.46
H 1.06 -0.54 5.46
C 2.19 -1.40 1.88
H -2.89 3.22 -3.18
C 2.93 -1.86 2.97
C 2.53 -1.55 4.26
C -0.65 -0.50 -1.32
C -1.23 0.79 -1.32
H -2.92 0.79 -2.69
H -0.16 -2.96 -3.25
H 0.51 -1.94 -0.24
O -1.73 -1.36 -3.28
H 2.53 -1.63 0.87
C 0.65 -0.33 3.37
H -0.25 0.25 3.54
C -1.98 2.78 -2.82
H -0.18 1.77 1.76
O 0.08 -2.40 -2.50
H 3.82 -2.45 2.80
C 0.09 -0.94 -0.22
C -0.32 1.12 0.91
C 1.04 -0.63 2.07
H -0.19 1.79 -3.67
H -1.36 3.43 -2.22
H -1.70 1.56 -4.67
C -1.27 1.79 -3.71
C 1.38 -0.78 4.46

Nc1ccc(C(=O)/C=C\[C@H](O)c2cccs2)cc1, C14H13NO2S:

Rotational constants (GHz): 1.169, 0.139, 0.130

31
Nc1ccc(C(=O)/C=C\[C@H](O)c2cccs2)cc1
H -6.81 0.73 1.52
N 6.09 0.15 -0.66
C -4.82 -0.09 0.99
C -3.55 0.39 0.87
H 4.93 -1.98 0.38
H -1.83 -2.18 0.21
H -0.08 0.44 -2.09
C 1.97 -0.57 -0.51
H 2.49 -2.41 0.45
H 6.37 1.11 -0.76
C -1.69 0.20 -0.78
H 6.66 -0.36 -0.01
C -5.17 2.13 1.54
C 4.23 -1.26 -0.02
S -3.49 2.07 1.23
C -0.43 -0.01 -1.17
C -5.76 0.91 1.37
H 4.19 1.79 -1.52
C 2.46 0.61 -1.06
H -1.58 -0.29 1.29
C 0.52 -0.87 -0.42
C 4.73 -0.07 -0.58
C 3.82 0.86 -1.09
C 2.88 -1.50 0.02
O -2.68 -1.72 0.29
O 0.12 -1.82 0.24
C -2.31 -0.36 0.48
H -5.63 3.06 1.83
H -5.06 -1.13 0.80
H -2.33 0.81 -1.40
H 1.78 1.35 -1.45

NS(=O)(=O)c1cc(Oc2cccc3ccccc23)co1, C14H11NO4S:

Rotational constants (GHz): 0.872, 0.136, 0.129

31
NS(=O)(=O)c1cc(Oc2cccc3ccccc23)co1
H -0.57 -0.19 1.67
O -3.17 4.98 0.06
H 0.06 2.26 0.02
H 2.08 -2.84 -3.93
C 2.11 -2.24 1.34
C -0.96 1.94 -0.06
C 0.18 -0.80 1.18
C 3.06 -3.37 -2.08
C -2.07 2.67 0.26
O -0.77 -0.36 -1.01
H -3.68 4.65 2.45
H 1.17 -1.33 3.02
H 3.82 -3.72 -0.12
O -0.84 4.75 0.95
C 1.13 -1.76 -0.85
C -2.83 0.75 -0.42
H 2.87 -2.74 1.93
H -3.62 0.06 -0.66
S -2.19 4.30 0.84
C 3.07 -3.22 -0.72
C 2.11 -2.41 -0.06
H 3.80 -3.99 -2.56
C 2.08 -2.71 -2.85
H 0.38 -1.42 -2.84
C 0.17 -0.95 -0.18
C -1.48 0.68 -0.50
C 1.17 -1.45 1.94
N -2.82 4.13 2.33
C 1.13 -1.92 -2.25
H -2.14 4.28 3.06
O -3.21 1.97 0.04

C=CCc1cccc(-c2ccc(F)cc2)c1, C15H13F:

Rotational constants (GHz): 1.034, 0.257, 0.212

29
C=CCc1cccc(-c2ccc(F)cc2)c1
H 3.41 0.24 0.71
C -4.29 0.35 -0.64
C 3.52 0.67 -2.62
H -2.80 1.59 1.11
F 4.39 0.97 -3.59
C -2.84 0.54 1.40
H 5.02 0.78 -1.10
C -3.71 -0.20 0.42
C -0.53 0.25 0.45
C 0.76 -0.28 0.47
H 1.89 0.51 -3.98
H 0.50 -2.08 3.33
C 1.30 0.14 -1.93
C -1.07 -0.88 2.50
H 2.11 -1.56 1.54
C 3.07 0.28 -0.31
H -3.29 0.49 2.39
H -0.82 0.92 -0.35
C 3.98 0.59 -1.31
H -1.77 -1.11 3.29
C 1.12 -1.12 1.52
H -3.84 -1.26 0.61
H -4.89 -0.24 -1.32
C -1.45 -0.04 1.46
C 1.72 0.05 -0.60
C 2.20 0.45 -2.95
H 0.27 -0.05 -2.18
C 0.21 -1.42 2.53
H -4.17 1.40 -0.86

CSC=N, C2H5NS:

Rotational constants (GHz): 18.845, 3.574, 3.063

9
~~~

== Reply ==
1